Uninstalling files not originally installed by INNO setup - inno-setup

I use Inno Setup for my product's installer/uninstaller. My software has auto-update capabilities during which time it may not only change existing binaries but may also add new ones. These are additional product files that are placed into the product's installation directory - not data files.
The Inno Setup uninstaller only knows to uninstall files by name that it originally put there at install time. Since an automatic update doesn't change either the unins000.exe or unins000.dat files that make up the uninstaller, what would be the appropriate way to delete these new product files at uninstall time?

The easiest way I see is to have a batch file in your program dir that deletes all files that were added after the installation and is executed on uninstall:
Filename: cleanup.cmd; WorkingDir: {app}; Flags: shellexec runminimized
UninstallRun commands are executed as the first step of the uninstallation, so this should work fine. If you are bothered by the idea of running a batch script, you can easily create your own cleanup.exe that deletes the files.
When you perform the auto update, you must also update the cleanup file, so that it includes all files that were added with the current update.

[a table of results, not part of this page]
____________
Li2J2Si2O7, J = Cr, Mn, Fe, Co and Ni, space group P2_1/c (No. 14) (calculated, ±0.03 eV per atom)

| compound | a (Å) | b (Å) | c (Å) | β (°) | volume per formula unit (Å³) | energy of formation (eV per formula unit) |
| --- | --- | --- | --- | --- | --- | --- |
| Li2Cr2Si2O7 | 5.490 | 13.445 | 9.614 | 124.4 | 146.3 | -32.66 |
| Li2Mn2Si2O7 | 5.445 | 13.225 | 10.002 | 122.9 | 151.3 | -34.71 |
| Li2Fe2Si2O7 | 5.409 | 13.175 | 9.761 | 123.0 | 145.8 | -31.92 |
| Li2Co2Si2O7 | 5.402 | 12.958 | 9.791 | 123.0 | 143.6 | -31.29 |
| Li2Ni2Si2O7 | 5.423 | 12.852 | 9.515 | 123.3 | 138.5 | -30.69 |

Li3ZSi6O15, Z = Ti, V, Cr and Fe, space group Pnma (No. 62) (±3 kJ/mol per atom)

compound: Li3TiSi6O15, Li3VSi6O15, Li3CrSi6O15, Li3FeSi6O15
a (Å): 14.751, 14.755, 14.696, 14.740
b (Å): 7.892, 7.793, 7.800, 7.879
c (Å): 9.799, 9.777, 9.703, 9.717
Z–O distance (Å): 2.01, 1.99, 1.93, 1.94
energy of formation (kJ/mol): -7335, -7185, -7126, -6971

Li2GSiO4, G = Mn, Fe, Co and Ni, space group Pca2_1 (No. 29)

compound,a (Å),b (Å),c (Å),G–O distance (Å),formation energy from the elements (kJ/mol)
Li2MnSiO4,10.483,5.302,12.910,1.96,−2030
Li2FeSiO4,10.486,5.286,12.651,1.91,−1895
Li2CoSiO4,10.292,5.195,12.899,1.91,−1875
Li2NiSiO4,10.375,5.151,12.747,1.89,−1825
____________
Back to the page.


Inno Setup: shared files are not being deleted from my install directory

I have created an installer using Inno 5.5.9 and am installing a number of binary files that need to be marked as shared because a second installer could install a second program to the same directory and these files are common across the two programs.
I am marking the files with the flags 'sharedfile uninsnosharedfileprompt' but they are not removed on uninstall even if they are not in use.
In my testing I install the main program and then uninstall it immediately. The uninstall log says it is 'decrementing shared count' for these files but the shared count is not reaching zero. This is a 32bit program installed onto Windows 10.
#define SourceDirectory "..\bin2017\win32"
#define InstallPath "{app}\bin\Win32\"
Source: "{#SourceDirectory}\*.dll"; DestDir: "{#InstallPath}"; Flags: ignoreversion sharedfile uninsnosharedfileprompt
What am I missing to make this work correctly? What could be preventing the uninstaller from decrementing the shared count to zero?
If you need any more info or code please let me know (this is my first question on the excellent site).
Thanks in advance.
The path in the original location has most likely some orphan reference.
I believe your code is correct and the installer behaves correctly. It's just a local problem with reference counting.

Path to uninstaller in Inno Setup

During install, the installer creates a backup directory with a timestamp added to make it unique if installer is started multiple times.
During uninstall I need to process some files (not placed by [Files] and [Dir] section) to be restored in the usUninstall or usPostUninstall. These files are placed in sub-directories in the backup directory.
For this, I need my location where the uninstaller is started so I can restore the files.
I found and tried the GetCurrentDir function. But during uninstall the GetCurrentDir function returns the location c:\WINDOWS\system32.
I tested it also during install, but in that case the GetCurrentDir function returns the location where the installer is started.
How to get the proper location from where the uninstall is started?
The {uninstallexe} constant resolves to a path to the uninstaller.
If you combine that with ExtractFilePath, you get a path to the uninstaller folder:
Though actually, the path will typically be the installation path. So you can use {app} constant directly.
Do not use GetCurrentDir! It returns the current working directory. What does not have to be the path to the installer.
Use {src} constant.

Inno Setup copy OutputBaseFileName in PostCompile section

I want copy OutputBaseFileName to archive after Inno Setup Studio script compiling is finished.
I prepared this script but it doesn't work.
Name: CopyFile({#OutputBaseFilename}, '\\Bckserver\Source\'{#OutputBaseFilename});
I will guess that you want to have the compiler copy the generated installer to yet another directory (\\Bckserver\Source).
This works:
Name: "C:\Windows\System32\cmd.exe"; Parameters: "/c copy C:\path\setup.exe \\Bckserver\Source"
I do not think there's better solution, as Inno Setup Studio does not support preprocessor in the PostCompile section, so you cannot refer to OutputBaseFilename or system directory other than by hard-coding them.

How to eliminate spaces for installation while writing Inno setup file?

I am creating an installer for my project where I am facing a issue.
The project is not running as expected if it is installed in the directory which contains spaces e.g: "C:\Program Files (x86)" and it is working fine if it is installed in a directory which doesn't contains spaces e.g: "C:\Python27".
So as per my understanding there is nothing wrong with project side and its all with the .iss code.
So can anyone please tell me how to solve this issue. Since most of the installers are created using Inno setup and they are installed in the program files there will be a way to solve this and which I am not aware of it.
The issue is not with the spaces. My application creates a log file to log the data. Since the normal user doesn't have rights to create the file in the program files folder the application is not working... The application should be run as admin to work.
Create a symlink using mklink.
Create something like this in [RUN] section:
Filename: {cmd}; Parameters: "/c MKLINK /D {sd}\ProgramPathNoSpaces ""{pf}\Program Path With Spaces"; Flags: RunHidden;
Run your application inside the ProgramPathNoSpaces, using a shortcut with the "start in" property defined.
Hope this help you, but everyone is right. The problem is in the application, this is only a workaround.

Prevent additional uninstaller uninstall everything

I have an innosetup installer which installs a plugin into the root directory of an application which is also installed with innosetup. After installing my plugin into this dir there are multiple uninst* files:
unins000.exe (the apps uninstaller)
unins001.exe (another plugin's uninstaller)
unins002.exe (my plugin's uninstaller)
Problem is running unins002.exe uninstalls all files in this folder, I need only the files created by my plugin to be uninstalled.
How can I achieve this?
In the [setup] section you need to provide a different (or non-default) AppId value.
When the installer runs and the same the AppId exists for an existing uninstall manifest then Inno will merge them.
Fixed. It was due to a misconfigured UninstallDelete section.
